'''
**Computed enthalpies of homolysis (gas phase, 298.15 K, some bonds left out, ±1.9 kJ/mol)**

NC(C(=O)O)C(F)F

{"bond": "C-N", "radicals_formed": "[NH2] + O=C(O)[CH]C(F)F", "enthalpy_of_homolysis_kj_per_mol": 355}
{"bond": "C-C", "radicals_formed": "N[CH]C(F)F + O=[C]O", "enthalpy_of_homolysis_kj_per_mol": 353}
{"bond": "C-O", "radicals_formed": "NC([C]=O)C(F)F + [OH]", "enthalpy_of_homolysis_kj_per_mol": 463}
{"bond": "C-C", "radicals_formed": "N[CH]C(=O)O + F[CH]F", "enthalpy_of_homolysis_kj_per_mol": 312}
{"bond": "C-F", "radicals_formed": "NC([CH]F)C(=O)O + [F]", "enthalpy_of_homolysis_kj_per_mol": 507}
{"bond": "N-H", "radicals_formed": "[NH]C(C(=O)O)C(F)F + [H]", "enthalpy_of_homolysis_kj_per_mol": 434}
{"bond": "C-H", "radicals_formed": "N[C](C(=O)O)C(F)F + [H]", "enthalpy_of_homolysis_kj_per_mol": 340}
{"bond": "O-H", "radicals_formed": "NC(C([O])=O)C(F)F + [H]", "enthalpy_of_homolysis_kj_per_mol": 469}
{"bond": "C-H", "radicals_formed": "NC([C](F)F)C(=O)O + [H]", "enthalpy_of_homolysis_kj_per_mol": 436}

NC(C(=O)O)C1CO1

{"bond": "C-N", "radicals_formed": "[NH2] + O=C(O)[CH]C1CO1", "enthalpy_of_homolysis_kj_per_mol": 333}
{"bond": "C-C", "radicals_formed": "N[CH]C1CO1 + O=[C]O", "enthalpy_of_homolysis_kj_per_mol": 342}
{"bond": "C-O", "radicals_formed": "NC([C]=O)C1CO1 + [OH]", "enthalpy_of_homolysis_kj_per_mol": 455}
{"bond": "C-C", "radicals_formed": "N[CH]C(=O)O + [CH]1CO1", "enthalpy_of_homolysis_kj_per_mol": 320}
{"bond": "N-H", "radicals_formed": "[NH]C(C(=O)O)C1CO1 + [H]", "enthalpy_of_homolysis_kj_per_mol": 425}
{"bond": "C-H", "radicals_formed": "N[C](C(=O)O)C1CO1 + [H]", "enthalpy_of_homolysis_kj_per_mol": 321}
{"bond": "O-H", "radicals_formed": "NC(C([O])=O)C1CO1 + [H]", "enthalpy_of_homolysis_kj_per_mol": 459}
{"bond": "C-H", "radicals_formed": "NC([C]1CO1)C(=O)O + [H]", "enthalpy_of_homolysis_kj_per_mol": 436}
{"bond": "C-H", "radicals_formed": "NC(C(=O)O)C1[CH]O1 + [H]", "enthalpy_of_homolysis_kj_per_mol": 440}

NC(C(=O)O)[N+](=O)[O-]

{"bond": "C-N", "radicals_formed": "[NH2] + O=C(O)[CH][N+](=O)[O-]", "enthalpy_of_homolysis_kj_per_mol": 367}
{"bond": "C-C", "radicals_formed": "N[CH][N+](=O)[O-] + O=[C]O", "enthalpy_of_homolysis_kj_per_mol": 301}
{"bond": "C-O", "radicals_formed": "NC([C]=O)[N+](=O)[O-] + [OH]", "enthalpy_of_homolysis_kj_per_mol": 462}
{"bond": "N-H", "radicals_formed": "[NH]C(C(=O)O)[N+](=O)[O-] + [H]", "enthalpy_of_homolysis_kj_per_mol": 442}
{"bond": "C-H", "radicals_formed": "N[C](C(=O)O)[N+](=O)[O-] + [H]", "enthalpy_of_homolysis_kj_per_mol": 315}
{"bond": "O-H", "radicals_formed": "NC(C([O])=O)[N+](=O)[O-] + [H]", "enthalpy_of_homolysis_kj_per_mol": 472}
{"bond": "C-N", "radicals_formed": "N[CH]C(=O)O + O=[N+][O-]", "enthalpy_of_homolysis_kj_per_mol": 167}

NC(C(=O)O)c1ccc(C(F)(F)F)cc1

{"bond": "C-N", "radicals_formed": "[NH2] + O=C(O)[CH]c1ccc(C(F)(F)F)cc1", "enthalpy_of_homolysis_kj_per_mol": 294}
{"bond": "C-C", "radicals_formed": "N[CH]c1ccc(C(F)(F)F)cc1 + O=[C]O", "enthalpy_of_homolysis_kj_per_mol": 297}
{"bond": "C-O", "radicals_formed": "NC([C]=O)c1ccc(C(F)(F)F)cc1 + [OH]", "enthalpy_of_homolysis_kj_per_mol": 457}
{"bond": "C-C", "radicals_formed": "N[CH]C(=O)O + FC(F)(F)c1cc[c]cc1", "enthalpy_of_homolysis_kj_per_mol": 342}
{"bond": "C-C", "radicals_formed": "NC(C(=O)O)c1cc[c]cc1 + F[C](F)F", "enthalpy_of_homolysis_kj_per_mol": 462}
{"bond": "C-F", "radicals_formed": "NC(C(=O)O)c1ccc([C](F)F)cc1 + [F]", "enthalpy_of_homolysis_kj_per_mol": 498}
'''

Keep only the lines before this with "C-F".

{"bond": "C-F", "radicals_formed": "NC([CH]F)C(=O)O + [F]", "enthalpy_of_homolysis_kj_per_mol": 507}
{"bond": "C-F", "radicals_formed": "NC(C(=O)O)c1ccc([C](F)F)cc1 + [F]", "enthalpy_of_homolysis_kj_per_mol": 498}


Who primarily makes up the Executive Branch?

The President

(2. Executive/cabinet departments)

(3. Independent government agencies)


Who primarily makes up the Legislative Branch?

1. House of Representatives

2. Senate


Who primarily makes up the Judicial Branch?

1. Supreme Court

(2. Court of appeals)

(3. District Courts)


What was the first bill that George Bush ever vetoed?

The bill increasing government funding for Stem Cell Research


What is the primary job of the Executive Branch?

To enforce the law.


What is the primary job of the Legislative Branch?

To create the law.


What is the primary job of the Judicial Branch?

To interpret the law.


Name one of the Trumps two appointments to the supreme court?

Neil Gorsuch

Brett Kavanaugh


What is one way the Executive Branch applies checks and balances to the Legislative Branch?

The ability to Veto Laws (Bills) created in Congress.


What is one way the Legislative branch applies checks and balances to the Judicial branch?

It has the responsibility of approving federal judge appointees by vote.


What is one way the Judicial branch applies checks and balances to the Executive branch?

It can declare presidential acts unconstitutional.


What was the scandal that Richard Nixon found himself in called, and why?

The Watergate scandal. It was called this because the Hotel that held the DNC headquarters to which Nixon wished to spy, was called the Watergate Hotel.


What is one way the Executive Branch applies checks and balances to the Judicial Branch?

- Power to appoint judges

- Pardon power


What is one way the Legislative branch applies checks and balances to the Executive branch?

- Impeachment Power

- Can override vetoes with 2/3 vote


What is one way the Judicial branch applies checks and balances to the Legislative branch?

Can declare laws unconstitutional.


What was the view that president Bush had for vetoing the Stem Cell Funding Bill? 

He viewed some of the experiments performed by the researchers as a form of abortion.


What are 2 out of the 3 criteria necessary to being president of the United States?

- 35 years old

- a resident of the united states for at least 14 years

- natural born citizen


What are 2 out of the 3 criteria necessary to being a Senator?

- 30 years old

- a citizen for at least 9 years

- a resident of the state he is elected to be senator of


What is the criteria to being nominated for the Supreme Curt?

There are no explicit requirements in the U.S. Constitution for a person to be nominated to become a Supreme Court justice. No age, education, job experience, or citizenship rules exist. In fact, according to the Constitution, a Supreme Court justice does not need to even have a law degree


Who replaced Nixon when he resigned from office?

Facing impeachment by Congress, Nixon resigned from office on August 9, 1974. He was replaced by Vice President Gerald Ford(1913-2006), who a month later pardoned Nixon for any wrongdoing. A number of administration officials were eventually convicted of crimes related to the Watergate affair.